To do:
How many lines further down contain "GaBr3"?

Input:
'''
# Reactions of solids, 0 K (calculated, from a machine-learned potential)

Y2S3 + La2O3 -> Y2O3 + La2S3   -38 ± 5 kcal/mol
3 Li2S + 2 Na3N -> 2 Li3N + 3 Na2S   -64 ± 13 kcal/mol
3 RbF + GaBr3 -> 3 RbBr + GaF3   -61 ± 1.7 kcal/mol
2 GaBr3 + Lu2S3 -> Ga2S3 + 2 LuBr3   -19 ± 7 kcal/mol

---

Y2S3 + La2Se3 → Y2Se3 + La2S3   6 ± 7 kcal/mol
3 CsF + LuBr3 → 3 CsBr + LuF3   -107 ± 1.7 kcal/mol
Al2S3 + Lu2O3 → Al2O3 + Lu2S3   -61 ± 5 kcal/mol
RbI + AgCl → RbCl + AgI   -9 ± 0.7 kcal/mol
3 AgBr + LuI3 → 3 AgI + LuBr3   -28 ± 1.7 kcal/mol
AlF3 + GaCl3 → AlCl3 + GaF3   46 ± 1.3 kcal/mol

---

# Crystal structures of Y2S3O12 (±3 kcal/mol)

1) R-3c, 286.0 Å³ per formula unit, energy above the lowest 0.8 kcal/mol; a = 9.167 Å, c = 23.578 Å
   Y: 6 O at 2.22 Å
   S: 4 O at 1.46 Å
   O: 1 S at 1.46 Å, 1 Y at 2.22 Å
2) Pbcn, 270.8 Å³ per formula unit, energy above the lowest 0.0 kcal/mol; a = 12.695 Å, b = 9.196 Å, c = 9.278 Å
   Y: 6 O at 2.21–2.24 Å
   S: 4 O at 1.46 Å
   O: 1 S at 1.46 Å, 1 Y at 2.21–2.24 Å

---

# Mixtures of solids and their lowest-energy products at 0 K

Y2S3 + 2 Eu ⟶ Y + 2 EuS + YS   -53 ± 6 kcal/mol
2 YBr3 + 3 Ba ⟶ 2 Y + 3 BaBr2   -137 ± 5 kcal/mol
P3N5 + Ge3N4: no products of lower energy found
5 Sb2O3 + 6 Nb ⟶ 10 Sb + 3 Nb2O5   -522 ± 14 kcal/mol
'''

Result:
2